Yummy, Yummy in my Tummy



  • cardigirl
    cardigirl Posts: 492 Member
    Part of why Western culture consumes so much more meat than our predecessors is because we don't have to raise it, see it live, and then kill it. It's a lot of work to get meat to the table to consume. So much easier to just order chicken nuggets or a hamburger without thinking about where the meat came from.

    My grandmother (born in 1899) wrote a small book about growing up on a farm in Nebraska, and their diet was much different in that meat was not a part of every meal. Lots of fresh fruit and vegetables in the summer, canned stuff in the winter, grains, eggs, etc.

What follows is a data listing that someone left in the article.
+++
Crystal structures (computed, machine-learned potential, ±5 kJ/mol per atom)

### H4N2O3
Space group P-42_1m (No. 113), 18 atoms in the conventional cell
Cell: a = 5.599 Å, c = 4.737 Å
H ×8 at 0.3531 0.5254 0.3746; neighbours 1 N at 1.02 Å
N ×2 at 0.5000 0.5000 0.5000; neighbours 4 H at 1.02 Å
N ×2 at 0.5000 0.0000 0.0418; neighbours 3 O at 1.24–1.25 Å
O ×2 at 0.5000 0.0000 0.3034; neighbours 1 N at 1.24 Å
O ×4 at 0.8625 0.3625 0.0900; neighbours 1 N at 1.25 Å
Volume 74.3 Å³ per formula unit, formation energy -442 kJ/mol

### PmH
Space group P6_3mc (No. 186), 4 atoms in the conventional cell
Cell: a = 3.783 Å, c = 5.888 Å
Pm ×2 at 0.6667 0.3333 0.8852; neighbours 4 H at 2.27–2.33 Å
H ×2 at 0.6667 0.3333 0.4898; neighbours 4 Pm at 2.27–2.33 Å
Volume 36.5 Å³ per formula unit, formation energy -80 kJ/mol

### EuBiV2O8
Space group I-4m2 (No. 119), 24 atoms in the conventional cell
Cell: a = 7.253 Å, c = 6.375 Å
Eu ×2 at 0.5000 0.0000 0.2500; neighbours 8 O at 2.35–2.46 Å
V ×2 at 0.0000 0.5000 0.2500; neighbours 4 O at 1.71 Å
V ×2 at 0.5000 0.5000 0.5000; neighbours 4 O at 1.71 Å
Bi ×2 at 0.0000 0.0000 0.5000; neighbours 8 O at 2.37–2.49 Å
O ×8 at 0.1804 0.5000 0.0769; neighbours 1 V at 1.71 Å, 1 Bi at 2.37 Å, 1 Eu at 2.46 Å
O ×8 at 0.5000 0.6831 0.3298; neighbours 1 V at 1.71 Å, 1 Eu at 2.35 Å, 1 Bi at 2.49 Å
Volume 167.7 Å³ per formula unit, formation energy -2867 kJ/mol

### TbFeSi2
Space group Cmcm (No. 63), 16 atoms in the conventional cell
Cell: a = 3.980 Å, b = 16.533 Å, c = 3.966 Å
Tb ×4 at 0.0000 0.3932 0.7500; neighbours 11 Si at 3.04–3.46 Å, 4 Fe at 3.08–3.11 Å, 6 Tb at 3.97–4.05 Å
Fe ×4 at 0.5000 0.2513 0.7500; neighbours 4 Si at 2.25–2.28 Å, 4 Fe at 2.81 Å, 4 Tb at 3.08–3.11 Å
Si ×4 at 0.0000 0.0371 0.7500; neighbours 3 Si at 2.33–2.43 Å, 6 Tb at 3.04–3.10 Å
Si ×4 at 0.0000 0.1840 0.7500; neighbours 4 Fe at 2.25–2.28 Å, 1 Si at 2.43 Å, 5 Tb at 3.09–3.46 Å
Volume 65.2 Å³ per formula unit, formation energy -256 kJ/mol

### Rb3InO3
Space group P2_1/c (No. 14), 28 atoms in the conventional cell
Cell: a = 6.989 Å, b = 6.827 Å, c = 14.551 Å, β = 117.87 °
Rb ×4 at 0.2111 0.5378 0.3986; neighbours 5 O at 2.79–3.08 Å
Rb ×4 at 0.7420 0.9656 0.6190; neighbours 6 O at 2.77–3.59 Å
Rb ×4 at 0.3889 0.5812 0.6871; neighbours 5 O at 2.64–3.32 Å
In ×4 at 0.1685 0.1306 0.5849; neighbours 4 O at 2.03–2.12 Å
O ×4 at 0.4195 0.2575 0.5732; neighbours 1 In at 2.03 Å, 6 Rb at 2.79–3.32 Å
O ×4 at 0.1428 0.8316 0.5413; neighbours 2 In at 2.11 Å, 4 Rb at 2.64–3.59 Å
O ×4 at 0.8367 0.7048 0.7808; neighbours 1 In at 2.03 Å, 6 Rb at 2.77–3.16 Å
Volume 153.4 Å³ per formula unit, formation energy -1066 kJ/mol

### Rb2NaTlI6
Space group Fm-3m (No. 225), 40 atoms in the conventional cell
Cell: a = 11.918 Å
Rb ×8 at 0.7500 0.2500 0.7500; neighbours 12 I at 4.21 Å
Na ×4 at 0.0000 0.5000 0.5000; neighbours 6 I at 3.04 Å
Tl ×4 at 0.5000 0.5000 0.5000; neighbours 6 I at 2.92 Å
I ×24 at 0.7450 0.5000 0.5000; neighbours 1 Tl at 2.92 Å, 1 Na at 3.04 Å, 4 Rb at 4.21 Å
Volume 423.2 Å³ per formula unit, formation energy -997 kJ/mol


Crystal structure (±0.7 kcal/mol per atom)

Ga3Te
Space group Cm (No. 8), 8 atoms in the conventional cell
Cell: a = 6.221 Å, b = 5.212 Å, c = 6.155 Å, β = 119.36 °
Ga ×2 at 0.1860 0.5000 0.5406
Ga ×2 at 0.5775 0.5000 0.4865
Ga ×2 at 0.5366 0.0000 0.8798
Te ×2 at 0.2001 0.0000 0.0932
Volume 87.0 Å³ per formula unit, formation energy -6 kcal/mol


Crystal structures (computed, ±0.05 eV/atom)

### LiMnCPO7
+++

    I love that there is a movement towards locally grown, humanely raised beef, pork, and chicken. I try to purchase meat that way any time I can.

    Lioness, congrats on being able to provide such clean food for yourself and your family.
  • July24Lioness
    July24Lioness Posts: 2,399 Member
    But another point that was brought up as to why Westerners eat more meat is because the meat in the grocery stores in of sub-standard qualtiy...............

    I can sit and eat a pound of conventional hamburger in one sitting - for 1 meal............

    1 pound of fresh, grass fed beef will make me about 3 meals. It is more satisfying and you will eat less and be more satisfied too, there fore eating less and having a qualtiy protein that is more filling, satisfying and just tastes better.

    Part of why Western culture consumes so much more meat than our predecessors is because we don't have to raise it, see it live, and then kill it. It's a lot of work to get meat to the table to consume. So much easier to just order chicken nuggets or a hamburger without thinking about where the meat came from.

    My grandmother (born in 1899) wrote a small book about growing up on a farm in Nebraska, and their diet was much different in that meat was not a part of every meal. Lots of fresh fruit and vegetables in the summer, canned stuff in the winter, grains, eggs, etc.

    I love that there is a movement towards locally grown, humanely raised beef, pork, and chicken. I try to purchase meat that way any time I can.

    Lioness, congrats on being able to provide such clean food for yourself and your family.
  • hasiangirl
    hasiangirl Posts: 1,613
    no offense to anyone....but it's an animal that is used to feed people.....i'd say it would be offensive and barbaric if the post stated, "We plan on killing these animals for the pure fun of it" but it was said that they were going to be turned into food...which is part of the food chain...as mommared said....if u dont like it just dont look...*Loves her meat* ...but bison i've never had...and have only heard good things about *drools* (A little envious) i almost got some but was following a budget and at 8dollars a pound i skipped out maybe next week ill get some and try it
  • mrd232
    mrd232 Posts: 331
    But another point that was brought up as to why Westerners eat more meat is because the meat in the grocery stores in of sub-standard qualtiy...............

    I can sit and eat a pound of conventional hamburger in one sitting - for 1 meal............

    1 pound of fresh, grass fed beef will make me about 3 meals. It is more satisfying and you will eat less and be more satisfied too, there fore eating less and having a qualtiy protein that is more filling, satisfying and just tastes better.

    Part of why Western culture consumes so much more meat than our predecessors is because we don't have to raise it, see it live, and then kill it. It's a lot of work to get meat to the table to consume. So much easier to just order chicken nuggets or a hamburger without thinking about where the meat came from.

    My grandmother (born in 1899) wrote a small book about growing up on a farm in Nebraska, and their diet was much different in that meat was not a part of every meal. Lots of fresh fruit and vegetables in the summer, canned stuff in the winter, grains, eggs, etc.

    I love that there is a movement towards locally grown, humanely raised beef, pork, and chicken. I try to purchase meat that way any time I can.

    Lioness, congrats on being able to provide such clean food for yourself and your family.

    Definitely...and at the expense many go through to get local or grass fed meats, you don't waste it. In the "old times" much more of the meat was used, including the lard/tallow, organ meats, etc. This effectively brought up the fat content of the meal and left a greater level of satiety. Along with the meal, a side was typically a vegetable, either fresh or preserved, and a bit of bread which the meat drippings were sopped up with. Other parts of the animal were also used - tallow was not only used as a food source but also provided an ingredient for home candle and soapmaking. The hide was skinned and tanned.

    A single chicken or turkey provides a myriad of meals all the way to the bone and marrow. A pound of bacon not only provides breakfast for a week but also cooking fat. It takes my boyfriend and I some time to go through a small sampler pack of grass fed steaks.

    We're not exactly an anomaly in this country with meat - many nations eat meat, it's just a matter of how much use they get from a single animal. Some would never dream of eating a snake...to another, that's a damn fine feast - and it eliminated a predator in the midst.
  • XFitMojoMom
    XFitMojoMom Posts: 3,255 Member
    not offended at all, but I bet they'd look better on my grill! LOL
  • July24Lioness
    July24Lioness Posts: 2,399 Member
    not offended at all, but I bet they'd look better on my grill! LOL

    LOL, that cracked me up!!! I can't wait to be able to put it on my grill. I just might break out the smoker and smoke a roast over that weekend, long and slow cooked.
  • annaliza
    not offended at all, but I bet they'd look better on my grill! LOL

    LOL, that cracked me up!!! I can't wait to be able to put it on my grill. I just might break out the smoker and smoke a roast over that weekend, long and slow cooked.

The piece is interrupted here by a table of results:
Crystal structures (calculated, ±1.2 kcal/mol per atom)

### Al3BC
Space group P6_3/mmc (No. 194), 10 atoms in the conventional cell
Cell: a = 3.476 Å, c = 11.478 Å
Al ×4 at 0.6667 0.3333 0.9243
Al ×2 at 0.0000 0.0000 0.7500
B ×2 at 0.0000 0.0000 0.0000
C ×2 at 0.3333 0.6667 0.2500
Volume 60.0 Å³ per formula unit, formation energy -24 kcal/mol

---

### Cs2VF6
Space group Cmcm (No. 63), 36 atoms in the conventional cell
Cell: a = 6.136 Å, b = 14.429 Å, c = 7.170 Å
Cs ×4 at 0.0000 0.4532 0.7500
Cs ×4 at 0.5000 0.2712 0.7500
V ×4 at 0.0000 0.1143 0.7500
F ×4 at 0.0000 0.2408 0.7500
F ×4 at 0.5000 0.4919 0.7500
F ×16 at 0.2192 0.1176 0.9308
Volume 158.7 Å³ per formula unit, formation energy -649 kcal/mol

* * *

Crystal structure

### LaY
Space group R3m (No. 160), 18 atoms in the conventional cell
Cell: a = 3.682 Å, c = 53.720 Å
La ×3 at 0.3333 0.6667 0.0534; neighbours 3 Y at 3.66 Å, 9 La at 3.68–3.83 Å
La ×3 at 0.6667 0.3333 0.2235; neighbours 6 Y at 3.65–3.68 Å, 6 La at 3.68 Å
La ×3 at 0.0000 0.0000 0.1128; neighbours 3 Y at 3.63 Å, 9 La at 3.68–3.83 Å
Y ×3 at 0.3333 0.6667 0.2787; neighbours 9 Y at 3.53–3.68 Å, 3 La at 3.65 Å
Y ×3 at 0.6667 0.3333 0.3312; neighbours 9 Y at 3.53–3.68 Å, 3 La at 3.66 Å
Y ×3 at 0.3333 0.6667 0.1675; neighbours 6 La at 3.63–3.68 Å, 6 Y at 3.68 Å
Volume 70.1 Å³ per formula unit, formation energy 1 kcal/mol
Same arrangement of atoms: PrY, NdDy
The piece goes on here.

    Party at the lioness' house?????? I AM SO THERE!!!!!!

    Ahhh, Lioness, you do have a knack for starting controversy...part of the reason why I love reading your posts.

    I don't have access to buffalo around here but I sure am looking forward to deer season!!! We just purchased a new deep freezer just for deer meat!
  • Carl01
    Carl01 Posts: 9,370 Member
    I grew up here on a dairy farm (just hay now as was too small to continue) so I know first hand where many of our foods come from.
    I go deer hunting every year and grow a big garden.

    While I respect anyones wishes to have the diet of their choice if they don`t like meat I can`t condone someone insisting "their" perspective be the only one considered.
    Polietly disagree or move on to another thread is the simplist way to deal with stuff.
  • pdxmomof2
    I grew up here on a dairy farm (just hay now as was too small to continue) so I know first hand where many of our foods come from.
    I go deer hunting every year and grow a big garden.

    While I respect anyones wishes to have the diet of their choice if they don`t like meat I can`t condone someone insisting "their" perspective be the only one considered.
    Polietly disagree or move on to another thread is the simplist way to deal with stuff.

    Very well said Carl! Most of all people need to learn to agree to disagree! :heart:
  • July24Lioness
    July24Lioness Posts: 2,399 Member
    not offended at all, but I bet they'd look better on my grill! LOL

    LOL, that cracked me up!!! I can't wait to be able to put it on my grill. I just might break out the smoker and smoke a roast over that weekend, long and slow cooked.

    Party at the lioness' house?????? I AM SO THERE!!!!!!

    Ahhh, Lioness, you do have a knack for starting controversy...part of the reason why I love reading your posts.

    I don't have access to buffalo around here but I sure am looking forward to deer season!!! We just purchased a new deep freezer just for deer meat!

    I was not trying to start a controversy. Everyone posts things that they find to eat meat or not meat and that is the only thing that I also did................... :flowerforyou:
  • jojo52610
    jojo52610 Posts: 692 Member
    Gonna say one thing everyone is entitled to their own ideas sheesh people why is it always the same people bashing others down for expressing their opionions or feelings for a post ??

    This kind of nonsense has driven good folks off of this site

    It's really getting old. With all due respect if you post something with a title and the content isn't something I expected to see why should I shut up and back off the post why can't I give constructive feedback on my feelings or how I perceive something??

    Quite honestly I was a little taken aback too when I opened the post, I like a good steak - but it was not what I was expecting.

    so with that said everyones opionion has value to it
  • BrendaLee
    BrendaLee Posts: 4,463 Member
    This post turned my stomach a little. I believe a person should have a little more respect for the animals they are eating. I don't know how you can look at photos of live animals and think, "Yummy, Yummy in my Tummy", and drool at the idea of having them on your grill. :sick:

    I won't say you don't have a right to post whatever you want on a public forum, but don't tell people who find it tasteless that they don't have a right to post their opinion in return. At least I know better than to click on a Lioness post from now on. :tongue:
  • ivykivy
    ivykivy Posts: 2,970 Member

    Do you use everything on the buffalo? I know some people in other countries use the brain. I know my grandma talked about eating the testicles (pig). She says you eat everything from the rooter to the tooter. I was like what? :noway: " Then I found the name of a cookbook
    Testicle Cookbook: Cooking with Balls by Ljubomir Erovic. :laugh: I'll stick with steak myself.

  • jojo52610
    jojo52610 Posts: 692 Member
    "" People don't get reincarnated. Besides, God said we could eat meat so it must be ok. :flowerforyou: ""

    People not being reincarnated is your own personal belief and personal OPINION, which does not make it fact. Second, we are not supposed to bring religion into the forums.

    I appreciate learning about everyone's different view points but stating your personal beliefs as facts does not help the discussion any. I was not condeming anyone for eating meat, I was mearling trying to let people know the sensitivity of the topic for some.

    Just curious, why did you come back to this thread if it bothers you so much?

    because everyone is entitled to their own opionion and last time I checked freedom of speech was a Constitutional right
  • Poison5119
    Poison5119 Posts: 1,460 Member
    "" People don't get reincarnated. Besides, God said we could eat meat so it must be ok. :flowerforyou: ""

    People not being reincarnated is your own personal belief and personal OPINION, which does not make it fact. Second, we are not supposed to bring religion into the forums.

    I appreciate learning about everyone's different view points but stating your personal beliefs as facts does not help the discussion any. I was not condeming anyone for eating meat, I was mearling trying to let people know the sensitivity of the topic for some.

    Just curious, why did you come back to this thread if it bothers you so much?

    because everyone is entitled to their own opionion and last time I checked freedom of speech was a Constitutional right

    I don't think our founding fathers envisioned the internet when it came to freedom of speech. The point is if it bothers you, why do you keep returning? just for the sake of arguing?

    I'm sure that Lioness doesn't care one way or another what people think of her posts. Her freezer will be full, I think her idea is wise and humane, and truth be told, whenever I see a picture of a buffalo, I do in fact think to myself

Pasted in at this point: a table of results
Relaxed crystal structures (calculated, from a machine-learned potential, ±0.7 kcal/mol per atom)

MnAsO4
Space group P2_1/c (No. 14), 24 atoms in the conventional cell
Cell: a = 4.766 Å, b = 8.918 Å, c = 7.933 Å, β = 123.47 °
Mn ×2 at 0.0000 0.5000 0.0000
Mn ×2 at 0.5000 0.0000 0.0000
As ×4 at 0.1874 0.3198 0.7215
O ×4 at 0.2517 0.1222 0.4405
O ×4 at 0.1712 0.8769 0.9870
O ×4 at 0.4799 0.6208 0.2822
O ×4 at 0.8561 0.6304 0.7712
Volume 70.3 Å³ per formula unit, formation energy -239 kcal/mol

Cs2As8S13
Space group Pbcn (No. 60), 184 atoms in the conventional cell
Cell: a = 17.502 Å, b = 11.901 Å, c = 23.280 Å
Cs ×8 at 0.3040 0.5517 0.6325
Cs ×8 at 0.2035 0.4520 0.3789
As ×8 at 0.4183 0.8503 0.5600
As ×8 at 0.0784 0.1588 0.9684
As ×8 at 0.4757 0.8745 0.0614
As ×8 at 0.5668 0.5803 0.1910
As ×8 at 0.9402 0.2960 0.3025
As ×8 at 0.9172 0.2290 0.6736
As ×8 at 0.5890 0.0934 0.2884
As ×8 at 0.4097 0.3730 0.9628
S ×8 at 0.5099 0.0154 0.6319
S ×8 at 0.4968 0.5700 0.9088
S ×8 at 0.6544 0.2440 0.0949
S ×8 at 0.3573 0.3334 0.8751
S ×8 at 0.6645 0.5186 0.5098
S ×8 at 0.6715 0.7540 0.9935
S ×8 at 0.1727 0.6709 0.2768
S ×8 at 0.6033 0.7504 0.3904
S ×8 at 0.6171 0.0155 0.9803
S ×8 at 0.6347 0.4258 0.2158
S ×8 at 0.6609 0.8393 0.8623
S ×8 at 0.6445 0.9256 0.2699
S ×8 at 0.6370 0.3398 0.7637
Volume 606.1 Å³ per formula unit, formation energy -223 kcal/mol

RuMo2Se4
Space group P-1 (No. 2), 14 atoms in the conventional cell
Cell: a = 6.600 Å, b = 6.605 Å, c = 6.703 Å, α = 92.10 °, β = 94.27 °, γ = 93.87 °
Mo ×2 at 0.2309 0.5407 0.4100
Mo ×2 at 0.4164 0.2316 0.5512
Ru ×2 at 0.5492 0.4122 0.2328
Se ×2 at 0.2189 0.2086 0.2125
Se ×2 at 0.3714 0.7234 0.1181
Se ×2 at 0.1312 0.3679 0.7362
Se ×2 at 0.7377 0.1327 0.3746
Volume 145.2 Å³ per formula unit, formation energy -101 kcal/mol

Ba2MgNb6N2O14
Space group P1 (No. 1), 25 atoms in the conventional cell
Cell: a = 3.956 Å, b = 9.493 Å, c = 9.624 Å, α = 84.02 °, β = 89.99 °, γ = 89.89 °
Ba ×1 at 0.2393 0.9985 0.7931
Ba ×1 at 0.2462 0.8758 0.1938
Mg ×1 at 0.7395 0.0564 0.4824
Nb ×1 at 0.7418 0.7024 0.9389
Nb ×1 at 0.2430 0.5266 0.7638
Nb ×1 at 0.7509 0.7422 0.5456
Nb ×1 at 0.2406 0.3006 0.4552
Nb ×1 at 0.7401 0.4724 0.2755
Nb ×1 at 0.2414 0.2612 0.1157
N ×1 at 0.2403 0.4314 0.2616
N ×1 at 0.7407 0.6315 0.1213
O ×1 at 0.2406 0.1109 0.0169
O ×1 at 0.2418 0.7065 0.8834
O ×1 at 0.2434 0.4010 0.9162
O ×1 at 0.7428 0.5896 0.7446
O ×1 at 0.7390 0.8962 0.6561
O ×1 at 0.2416 0.3987 0.6120
O ×1 at 0.2417 0.7066 0.5829
O ×1 at 0.2398 0.1052 0.5436
O ×1 at 0.7471 0.8767 0.3864
O ×1 at 0.7408 0.2799 0.4339
O ×1 at 0.7381 0.5881 0.4249
O ×1 at 0.2453 0.1449 0.2832
O ×1 at 0.7418 0.3104 0.1253
O ×1 at 0.7408 0.8906 0.9691
Volume 359.4 Å³ per formula unit, formation energy -1509 kcal/mol

  • chrissyh
    chrissyh Posts: 8,235 Member
    I am having Venison tonight - it's in the crock pot now! MMMMM - I am sad though-it's the last bit we had....
  • July24Lioness
    July24Lioness Posts: 2,399 Member
    I am having Venison tonight - it's in the crock pot now! MMMMM - I am sad though-it's the last bit we had....

    We had squirrel last night basted in home made BBQ sauce and baked in the oven with onions and peppers.

    One of our neighbors has started hunting (out of season) and shared with us last night. I made some beer based home made BBQ sauce, sliced up some onions and peppers and baked in the oven. We also had salad, sweet potato and green beans with it.

    YUM YUM YUM!!!
  • Mamakatspokane
    Mamakatspokane Posts: 3,098 Member
    Born and raised on a farm....I've heard both sides of the arguement before. It always makes me laugh when people are yelling at you wearing their leather tennis shoes....I just keep my mouth shut if they don't know where those came from:laugh:
    Just thought I'd give you kudo's for raising your own food :smile: Good for you!
    Sorry you caught so much slack on the subject.
  • mommared53
    mommared53 Posts: 9,543 Member
    I remember seeing someone kill a chicken for my family one day when I was a kid. I won't say how it was done but it happened in our yard. I'll just say the chicken didn't die right away as I recall. I wasn't raised on a farm but my uncle lived on a farm a couple miles from the tiny town where I lived and we spent a lot of time there. I think small town and farm kids sure learn and see and accept a lot of things that city kids don't. PETA would have had a heyday back then.
  • Mamakatspokane
    Mamakatspokane Posts: 3,098 Member
    I remember seeing someone kill a chicken for my family one day when I was a kid. I won't say how it was done but it happened in our yard. I'll just say the chicken didn't die right away as I recall. I wasn't raised on a farm but my uncle lived on a farm a couple miles from the tiny town where I lived and we spent a lot of time there. I think small town and farm kids sure learn and see and accept a lot of things that city kids don't. PETA would have had a heyday back then.
    Well said.